9th Annual Codman Shoulder Society Meeting
Updated: Aug 2, 2024
Dear Colleagues:
I am pleased to bring you the 9th Annual Codman Shoulder Society Meeting (Meetings | CSS 2024). This year, we have focused on a critical and timely topic: Value in Orthopedic Surgery ("Value in Orthopedic Surgery: Let's Take a Closer Look"). The perception of value most certainly differs between surgeons, their hospitals, and the industry whose products they use and with whom they may collaborate. It is this complex interrelationship that we will consider in depth.
This year, we have collaborated with two important partners: Avant-Garde Health and The Journal for Orthopedic Experience and Innovation (JOEI). This way, we will have a perspective that is not only based on a practical analytic perspective but also an academic perspective. I am grateful to Derek Haas, MBA Founder and CEO of Avant-Garde Health, and Ira Kirschenbaum, MD, Founder and CEO of JOEI, for this partnership.
Part I of our program is entitled "Hospital Physician Collaboration and Financial Alignment for Cost Management." This year's highlight is our Keynote Speaker, Susanna Gallani, PhD, and Tai Family Associate Professor of Business Administration in the Accounting and Management unit at Harvard Business School. Her interests include Value-Based Healthcare, healthcare culture, and compensation plans. Other topics in this section will include examples and case studies of the successful hospital-physician relationships of co-management and gainsharing.
Part II of our program is entitled "Value in Orthopedics/Shoulder Care: Where is it?" In this session, experts will present the concepts of the value of sustainability in shoulder surgery, the cost of implants for joint arthroplasty, and the potential for digital technology to deliver added value to our patients and our hospital partners.
I am very grateful to our excellent group of dynamic speakers and leaders who agreed to give their time and generously share insights with us. I also want to thank Dr. James Esch & Leslie Lebitski of the San Diego Shoulder Institute for supporting our past annual meetings. Other than during the Pandemic, this is the only time we have presented our meeting as a 2-hour webinar with open discussion. This proved very successful, with several hundred individuals indicating interest in attending, including physicians, industry representatives, and other interested individuals.
We have posted our video links to both VuMedi and YouTube. For those in the medical profession or industry, VuMedi is a closed platform/network free to those wishing to sign up. This allows you to watch videos and post your comments and questions. For others, YouTube is an accessible viewing alternative.
I'd recommend viewing each session in separate blocks of time, as there is so much helpful wisdom and insight that you should digest in smaller bites.
I hope you find this presentation helpful and inspiring. Please feel free to share your thoughts via VuMedi chat or our LinkedIn page and WhatsApp group.
Best Regards,
Jon "J.P." Warner MD
Founder, CSS

# Exercise
Copy the lines further on from the one with "Fc1ccc(C/C=C/S)cc1, C9H9FS" on.

# Given
/*
Computed positions (Å) and forces (meV/Å, ±9), one bond to hydrogen stretched or pressed. Atoms in the order of the SMILES, hydrogens last

| molecule | bond | relaxed length (Å) | length (Å) | force on H, away from its neighbour (meV/Å) | energy above the relaxed shape (meV) |
| --- | --- | --- | --- | --- | --- |
| CS(=O)(=O)/C=N/OC(=O)CCF | C1–H15 | 1.086 | 1.302 | -4132 | 547 |

# CS(=O)(=O)/C=N/OC(=O)CCF

atom x y z Fx Fy Fz
C1 -0.308 -3.361 0.952 3521 868 -416
S2 -1.129 -3.168 -0.590 204 26 -85
O3 -2.531 -3.397 -0.415 34 -7 44
O4 -0.406 -3.869 -1.606 -59 5 7
C5 -0.949 -1.444 -0.958 10 29 13
N6 -0.368 -0.711 -0.103 -15 1 -12
O7 -0.331 0.616 -0.564 -5 0 -8
C8 0.328 1.445 0.317 2 2 16
O9 0.848 1.086 1.326 -6 9 -19
C10 0.242 2.862 -0.191 6 -19 19
C11 1.447 3.665 0.231 -1 10 24
F12 2.554 3.214 -0.469 9 -10 -8
H13 -0.419 -4.417 1.190 157 2 -12
H14 -0.792 -2.740 1.698 142 79 19
H15 0.947 -3.045 0.812 -3985 -999 443
H16 -1.356 -1.114 -1.910 -5 -4 4
H17 -0.659 3.302 0.241 5 2 -3
H18 0.131 2.871 -1.272 -4 -5 -7
H19 1.311 4.718 -0.005 -3 10 -5
H20 1.649 3.540 1.292 -5 2 -13

* * *

# Computed vibrations (isolated molecules, harmonic)

## Fc1ccc(C/C=C/C2CCC2)cc1, C13H15F

Vibrational wavenumbers, cm⁻¹: 28, 38, 39, 90, 110, 164, 184, 248, 309, 335, 384, 420, 424, 425, 437, 504, 585, 645, 663, 722, 766, 767, 803, 814, 830, 846, 867, 913, 938, 948, 956, 962, 975, 989, 998, 1002, 1036, 1042, 1110, 1114, 1176, 1186, 1200, 1204, 1230, 1234, 1257, 1257, 1263, 1266, 1284, 1295, 1319, 1333, 1339, 1358, 1397, 1448, 1482, 1486, 1491, 1517, 1554, 1644, 1660, 1716, 3024, 3050, 3053, 3059, 3059, 3067, 3114, 3118, 3129, 3132, 3134, 3180, 3181, 3215, 3215
Zero-point energy: 644.5 kJ/mol
Entropy at 298.15 K (vibrations below 60 cm^-1 counted as 60): 474.6 J/(mol K)
Rotational constants (GHz): 1.155, 0.315, 0.283

## Fc1ccc(C/C=C\C2CCC2)cc1, C13H15F

Vibrational wavenumbers, cm⁻¹: 17, 22, 40, 91, 120, 164, 191, 258, 314, 355, 394, 423, 432, 442, 502, 528, 572, 643, 645, 714, 727, 788, 790, 807, 830, 843, 865, 911, 937, 939, 950, 954, 977, 978, 1004, 1032, 1035, 1041, 1106, 1111, 1155, 1177, 1205, 1218, 1222, 1247, 1256, 1258, 1263, 1272, 1284, 1292, 1304, 1320, 1342, 1353, 1444, 1451, 1482, 1491, 1492, 1516, 1551, 1644, 1658, 1705, 3045, 3053, 3057, 3068, 3073, 3089, 3112, 3118, 3124, 3133, 3156, 3179, 3179, 3212, 3214
Zero-point energy: 645.4 kJ/mol
Entropy at 298.15 K (vibrations below 60 cm^-1 counted as 60): 471.2 J/(mol K)
Rotational constants (GHz): 1.604, 0.285, 0.254

## Fc1ccc(C/C=C/S)cc1, C9H9FS

Vibrational wavenumbers, cm⁻¹: 32, 50, 114, 156, 188, 255, 260, 308, 346, 420, 425, 444, 499, 597, 645, 720, 747, 749, 816, 832, 847, 872, 951, 953, 966, 969, 976, 1016, 1036, 1110, 1176, 1200, 1233, 1265, 1269, 1319, 1323, 1340, 1368, 1448, 1488, 1554, 1644, 1660, 1674, 2703, 3024, 3059, 3143, 3177, 3180, 3181, 3216, 3216
Zero-point energy: 401.7 kJ/mol
Entropy at 298.15 K (vibrations below 60 cm^-1 counted as 60): 427.4 J/(mol K)
Rotational constants (GHz): 1.838, 0.433, 0.401
*/

# Solution
## Fc1ccc(C/C=C/S)cc1, C9H9FS

Vibrational wavenumbers, cm⁻¹: 32, 50, 114, 156, 188, 255, 260, 308, 346, 420, 425, 444, 499, 597, 645, 720, 747, 749, 816, 832, 847, 872, 951, 953, 966, 969, 976, 1016, 1036, 1110, 1176, 1200, 1233, 1265, 1269, 1319, 1323, 1340, 1368, 1448, 1488, 1554, 1644, 1660, 1674, 2703, 3024, 3059, 3143, 3177, 3180, 3181, 3216, 3216
Zero-point energy: 401.7 kJ/mol
Entropy at 298.15 K (vibrations below 60 cm^-1 counted as 60): 427.4 J/(mol K)
Rotational constants (GHz): 1.838, 0.433, 0.401